Sunday, April 15, 2007

By The Numbers

The Funsucker family left this morning to go back to the US. We had a GREAT time with them, showing them our new home city and I think they had a great time discovering some places on their own. As I reflected this morning on all the things we did, I thought it was amazing the different number of things we did. Since Uncle Funsucker is a banker, I thought there would be no better way to sum it all but by the numbers. So here goes (in no numerical or chronological order, by the way)

[a data listing, not part of this article]
=====
# Conformers, calculated (isolated molecules, atoms numbered as in the SMILES, hydrogens last, ±0.1 kcal/mol)

## CC(=O)O[C@H]1C[C@@H]1/C=C/C(F)F

conformer: shape | relative energy (kcal/mol)
1: C1-C2-O4-C5 -179°; C2-O4-C5-C6 -154°; C6-C7-C8-C9 16°; C8-C9-C10-F11 121° | 0.00
2: C1-C2-O4-C5 178°; C2-O4-C5-C6 -162°; C6-C7-C8-C9 -106°; C8-C9-C10-F11 -120° | 0.68
3: C1-C2-O4-C5 180°; C2-O4-C5-C6 -160°; C6-C7-C8-C9 -104°; C8-C9-C10-F11 -123° | 0.89
4: C1-C2-O4-C5 -178°; C2-O4-C5-C6 94°; C6-C7-C8-C9 16°; C8-C9-C10-F11 121° | 0.91
5: C1-C2-O4-C5 -179°; C2-O4-C5-C6 -153°; C6-C7-C8-C9 18°; C8-C9-C10-F11 7° | 1.01

## CC(=O)O[C@H]1C[C@@H]1/C=C\C(F)F

1: C1-C2-O4-C5 -179°; C2-O4-C5-C6 -158°; C6-C7-C8-C9 -106°; C8-C9-C10-F11 97° | 0.00
2: C1-C2-O4-C5 180°; C2-O4-C5-C6 -147°; C6-C7-C8-C9 177°; C8-C9-C10-F11 162° | 0.03
3: C1-C2-O4-C5 -180°; C2-O4-C5-C6 -154°; C6-C7-C8-C9 45°; C8-C9-C10-F11 137° | 0.70
4: C1-C2-O4-C5 180°; C2-O4-C5-C6 90°; C6-C7-C8-C9 -122°; C8-C9-C10-F11 -134° | 1.55
5: C1-C2-O4-C5 -180°; C2-O4-C5-C6 94°; C6-C7-C8-C9 46°; C8-C9-C10-F11 -109° | 1.66

## CC(=O)O[C@H]1C[C@H]1/C=C/C(N)=O

1: C1-C2-O4-C5 175°; C2-O4-C5-C6 -156°; C6-C7-C8-C9 -150°; C8-C9-C10-N11 180°; C9-C10-N11-H22 -172° | 0.00
2: C1-C2-O4-C5 174°; C2-O4-C5-C6 -151°; C6-C7-C8-C9 17°; C8-C9-C10-N11 -178°; C9-C10-N11-H22 -15° | 1.33
3: C1-C2-O4-C5 -180°; C2-O4-C5-C6 90°; C6-C7-C8-C9 -19°; C8-C9-C10-N11 180°; C9-C10-N11-H22 -175° | 2.93

## CC(=O)O[C@H]1C[C@H]1/C=C\C(N)=O

1: C1-C2-O4-C5 179°; C2-O4-C5-C6 -153°; C6-C7-C8-C9 -175°; C8-C9-C10-N11 -40°; C9-C10-N11-H22 -19°; hydrogen bond N11-H···O3 2.04 Å | 0.00
2: C1-C2-O4-C5 178°; C2-O4-C5-C6 -162°; C6-C7-C8-C9 -143°; C8-C9-C10-N11 -174°; C9-C10-N11-H22 13° | 2.23
3: C1-C2-O4-C5 -180°; C2-O4-C5-C6 -160°; C6-C7-C8-C9 -143°; C8-C9-C10-N11 -172°; C9-C10-N11-H22 15° | 2.24
4: C1-C2-O4-C5 180°; C2-O4-C5-C6 89°; C6-C7-C8-C9 -142°; C8-C9-C10-N11 179°; C9-C10-N11-H22 6° | 2.48
5: C1-C2-O4-C5 -178°; C2-O4-C5-C6 94°; C6-C7-C8-C9 -142°; C8-C9-C10-N11 -176°; C9-C10-N11-H22 176° | 2.48

## CC(=O)O[C@H]1C[C@H]1/C=C/C1CCC1

1: C1-C2-O4-C5 176°; C2-O4-C5-C6 -161°; C6-C7-C8-C9 -150°; C8-C9-C10-C11 -127° | 0.00
2: C1-C2-O4-C5 175°; C2-O4-C5-C6 -147°; C6-C7-C8-C9 2°; C8-C9-C10-C11 -125° | 0.06
3: C1-C2-O4-C5 176°; C2-O4-C5-C6 -160°; C6-C7-C8-C9 -150°; C8-C9-C10-C11 -9° | 0.34
4: C1-C2-O4-C5 178°; C2-O4-C5-C6 -150°; C6-C7-C8-C9 8°; C8-C9-C10-C11 -114° | 0.81
5: C1-C2-O4-C5 -179°; C2-O4-C5-C6 88°; C6-C7-C8-C9 -25°; C8-C9-C10-C11 -127° | 1.71

## CC(=O)O[C@H]1C[C@@H]1/C=C/C1CCC1

1: C1-C2-O4-C5 -180°; C2-O4-C5-C6 -155°; C6-C7-C8-C9 21°; C8-C9-C10-C11 -128° | 0.00
2: C1-C2-O4-C5 -180°; C2-O4-C5-C6 -154°; C6-C7-C8-C9 23°; C8-C9-C10-C11 -116° | 0.47
3: C1-C2-O4-C5 -177°; C2-O4-C5-C6 93°; C6-C7-C8-C9 20°; C8-C9-C10-C11 129° | 0.56
4: C1-C2-O4-C5 180°; C2-O4-C5-C6 -163°; C6-C7-C8-C9 -106°; C8-C9-C10-C11 -115° | 0.71
5: C1-C2-O4-C5 178°; C2-O4-C5-C6 -164°; C6-C7-C8-C9 -49°; C8-C9-C10-C11 125° | 1.39
=====

1 Fulham Football Match seen in company suite.

5 Number of football matches watched on TV. (Not counting the 1 match Raul made us watch 4 times!)

1 Winning Ticket for Prize Package at Fulham game. (Way to go Ishmael!)

7 Losing tickets in for prize package at Fulham game.

2 Castles (Tower of London & Dover)

8 Tickets to Spamalot

57 Tombs/Graves of Famous and not-so-famous dead English People.

7 Souvenirs purchased.

18 Members of the crew teams of Oxford & Cambridge at the Boat Race.

3 Oyster Cards purchased. (Fast passes for buses & Tube)

9 All Day Transit Tickets for Ishmael

2 Cathedrals (Salisbury & Westminster)

267 Photos taken by Auntie C.

4.5 Bottles of Wine consumed at dinner one evening.

4 Slightly slow moving adults after dinner night before.

635 Number of Times Uncle Funsucker said "Mind the Gap"

14 Pubs visited during the week. (Yikes!)

2 Wrong Size T-shirts purchased. (Sorry Raul)

3 Steps in Frog Household that Uncle Funsucker claimed got steeper each night.

8 Kinderbueno Candy Bars (Kiki's favorite candy here) for friends back home.

30 Choir members singing in Salisbury Cathedral during Funsucker family visit.

16 Out of Town Train Tickets

1 Sticky Toffee Pudding

40 Number of Horses starting in the Grand National Steeplechase Race

13 Number of Horses finishing Grand National

50 pence - amount needed to enter Frog/Funsucker family bet for Grand National

4 pounds won by Snake for fastest horse in Grand National.

85 songs transferred to Uncle Funsucker's Ipod by Chizz "just to see if you like them"

3 Cds Purchased

6 orders of Fish & Chips consumed

53.5 Average usual temperature in London in April

64.3 Average actual temperature in London during Funsucker family visit

65.7 Average actual temperature in Funsucker's hometown during London visit. (See you didn't miss much and our weather was beautiful!)

12,417 number of miles (actually kilometers) claimed to have been walked by Uncle Funsucker during visit.

1 Sad & Tired Wind the Frog family. We had a great time, they were great guests, we miss them already and we can't wait until their visit next year (but we will see them this summer!). I am not sure how many times.

1 comment:

Anonymous said...

The Family Funsucker thanks the Froggers for just the best darned visit. We miss you all and are already planning our return.

What follows is a data listing that someone left in the page.
=====
Calculated positions (Å) and forces (meV/Å, ±9), a distorted molecule. Atoms in the order of the SMILES, hydrogens last

# N[C@H]1N[C@@H]1Br

Energy above the relaxed shape: 271 meV

10
positions, forces
N -0.447 -0.313 -1.513 4629 -753 -1703
C -0.458 0.004 -0.163 -943 349 1177
N 0.314 -0.760 0.849 51 -46 -78
C 0.661 0.619 0.555 6 -15 -142
Br 0.294 1.984 1.845 4 -3 -7
H -1.014 -1.084 -1.757 -1057 -838 57
H 0.570 -0.709 -1.735 -2696 1239 374
H -1.445 0.336 0.125 -4 86 369
H -0.189 -0.827 1.727 5 -11 -55
H 1.622 0.785 0.090 3 -8 7
=====
Back to the page.

Funsucker S